In the Dark Ages (that is, 30 years ago) litigation was the preferred method for resolving construction disputes that the parties themselves could not resolve — an expensive and drawn-out process. In the Age of Enlightenment (today), litigation is fast being replaced by mediation and, in some cases, arbitration.

This article explains why litigation has fallen out of favour and identifies the benefits of this paradigm shift in preference to alternative processes, specifically to mediation, for resolving construction disputes. It also provides an overview of the mediation process and how its benefits can be realized efficiently and cost-effectively.

Given the high costs, complexity and delays in fully litigating construction disputes, often mediation — a structured negotiation between the parties to such disputes facilitated by a neutral person — is the only practical method for resolving them.

Most contracts for design and construction services incorporate dispute resolution procedures that provide for mediation. The advantages of such an approach are self-evident: In mediation, the parties themselves engage in finding their own solutions — sometimes creative ones — rather than gamble on the uncertainties of a “winner-take-all” adjudication imposed by the courts. The benefits of mediation include:

  • general efficiency and process control by the parties
  • privacy and confidentiality
  • enhanced control over costs and results
  • the preservation of relationships
  • the effective use of the expertise of neutral persons in assisting the parties find their own settlements.

Anyone familiar with commercial litigation knows that court procedures are cumbersome, and that compliance with them can be disproportionately expensive when compared with the amounts in dispute. Too often litigants end up exhausted and concerned with the time and expense of the trial process.

In fact, the costs associated with trials actually limit the access that construction industry participants and owners have to the courts and to justice. Voltaire summed up his experiences with the costs of litigation: “I was never ruined but twice—once when I lost a lawsuit and once when I won one.”

Why is mediation less costly than litigation? Simply, it focuses on finding solutions, not merely “winning”. To gain the advantages it offers, there are a number of things that are useful to know about it, and how to implement them in the mediation process. To begin with, you should first know whether a particular construction dispute is ready for mediating.

Construction claims are largely fact-based. Without an investigation and understanding of the facts underlying the dispute, a realistic assessment of the strengths and weaknesses of a party’s position in the dispute cannot usually be made. It is only when the factual framework of the dispute is sufficiently understood that construction mediation should be considered.

The dispute has to be “ripe” for informed negotiations to occur. When that stage is reached, and the parties are informed of the legal landscape for the dispute, the decision to mediate should be taken. That decision triggers the next step—picking the mediator.

Selecting the Right Mediator

Selecting the right mediator for a particular dispute is extremely important. Although there are exceptions, it is generally the case that the parties involved prefer a mediator with knowledge in construction and construction law. A mediator with subject matter expertise will be able to identify underlying issues and ask probing questions to assist the parties and their lawyers focus on the routes and impediments to settlement. Such a mediator is equipped to recognize the issues in disputes and assist the parties realistically assess their positions and underlying interests in order to effectively negotiate a durable settlement.

A construction mediator should be able to appreciate the technical and contractual issues engaged by the dispute and to actively assist the parties in understanding the strengths and weaknesses of their competing negotiation positions and the underlying human dynamics in play during negotiations. A knowledgeable construction mediator can usually impress upon the parties the importance of doing “reality checks” of their positions and underlying interests.

Mediation is a voluntary process in which the mediator assists the parties make their own decisions on whether to settle and on what terms. The mediator is not a “judge” or arbitrator and does not impose settlements or binding decisions upon the parties. Also, the mediator does not take sides, or show favour or bias to a party. He or she acts throughout as an impartial “neutral”. Nor does a mediator selected for subject matter expertise ignore the factual and legal framework within which the dispute and the interests of the parties should find resolution, either by the parties or, failing that, through a decision imposed upon them by a court or an arbitrator.

Mediators have different styles and approaches. An “evaluative” mediator is someone who, with the parties’ consent, will act as a “devil’s advocate” in private caucuses, tactfully encouraging the parties to realistically assess the strength and weaknesses of their respective bargaining positions.

In many instances a construction mediator selected for their subject matter knowledge will be invited by the parties to use an “evaluative” approach in the negotiation process in which the mediator may selectively:

  • offer an assessment of the apparent strengths and weaknesses of positions advanced by the parties during the negotiations
  • suggest possible approaches and even make “mediator proposals” for settling the dispute
  • offer predictions as to possible outcomes should settlement not be achieved and the dispute is decided by a court or arbitrator.

Alternatively, the parties may select a mediator who adopts a “facilitative” model in which the role taken by the mediator is non-evaluative and is directed more to the process of negotiation. In adopting this model, the mediator may suggest that the parties remain together, rather that be separated in separate caucus rooms, and that they negotiate face-to-face with procedural guidance of the mediator. Here, the facilitative mediator will not offer an evaluation of the strength or weaknesses of the positions taken in the negotiations of the parties.

A facilitative model might be preferable to the parties when better communication between the parties is required and encouraged; one party is more informed of the underlying facts than the other; non-monetary solutions are important to a settlement; and it is important to maintain or improve an ongoing relationship between the parties (for example, when the project has not yet completed and the parties must still interact to attain common goals).

[simulation data, not part of this text]
Relaxed crystal structures (computed, ±0.03 eV per atom)

Mn12O7F17
Space group P1 (No. 1), 36 atoms in the conventional cell
Cell: a = 4.669 Å, b = 5.578 Å, c = 15.672 Å, α = 90.48 °, β = 90.16 °, γ = 94.67 °
Mn ×1 at 0.0141 0.8514 0.5905; neighbours 3 O at 1.89 Å, 3 F at 1.97–2.30 Å
Mn ×1 at 0.0171 0.1476 0.7556; neighbours 2 O at 1.82–1.97 Å, 4 F at 1.97–2.11 Å
Mn ×1 at 0.0047 0.8366 0.9147; neighbours 2 O at 1.87–1.94 Å, 4 F at 1.93–2.19 Å
Mn ×1 at 0.0099 0.8433 0.2513; neighbours 2 O at 1.87–1.89 Å, 4 F at 1.96–2.19 Å
Mn ×1 at 0.0270 0.1804 0.4303; neighbours 5 F at 2.02–2.22 Å, 1 O at 2.08 Å
Mn ×1 at 0.0254 0.1759 0.0928; neighbours 5 F at 2.01–2.22 Å, 1 O at 2.09 Å
Mn ×1 at 0.5271 0.6790 0.4078; neighbours 5 F at 2.01–2.19 Å, 1 O at 2.10 Å
Mn ×1 at 0.5205 0.6715 0.0710; neighbours 5 F at 2.01–2.19 Å, 1 O at 2.10 Å
Mn ×1 at 0.4915 0.6983 0.7362; neighbours 4 F at 2.00–2.53 Å, 2 O at 2.01–2.06 Å
Mn ×1 at 0.5150 0.3398 0.9098; neighbours 2 O at 1.89–1.94 Å, 4 F at 1.99–2.11 Å
Mn ×1 at 0.5017 0.3550 0.5849; neighbours 2 O at 1.86 Å, 4 F at 1.98–2.14 Å
Mn ×1 at 0.5103 0.3423 0.2489; neighbours 2 O at 1.87 Å, 4 F at 1.96–2.21 Å
O ×1 at 0.1789 0.9046 0.6998; neighbours 3 Mn at 1.82–2.01 Å
O ×1 at 0.2283 0.1045 0.8623; neighbours 3 Mn at 1.94–1.97 Å
O ×1 at 0.2457 0.1096 0.5418; neighbours 3 Mn at 1.86–2.08 Å
O ×1 at 0.2443 0.1023 0.2051; neighbours 3 Mn at 1.87–2.09 Å
O ×1 at 0.7489 0.5955 0.9599; neighbours 3 Mn at 1.87–2.10 Å
O ×1 at 0.7265 0.6188 0.6304; neighbours 3 Mn at 1.87–2.06 Å
O ×1 at 0.7428 0.6060 0.2944; neighbours 3 Mn at 1.87–2.10 Å
F ×1 at 0.2069 0.8818 0.3618; neighbours 3 Mn at 1.96–2.20 Å
F ×1 at 0.2090 0.8805 0.0237; neighbours 3 Mn at 1.96–2.20 Å
F ×1 at 0.2699 0.6006 0.8542; neighbours 3 Mn at 2.10–2.17 Å
F ×1 at 0.2578 0.3957 0.6873; neighbours 3 Mn at 1.99–2.07 Å
F ×1 at 0.2517 0.6006 0.5185; neighbours 3 Mn at 2.14–2.19 Å
F ×1 at 0.2767 0.3886 0.3504; neighbours 3 Mn at 1.96–2.11 Å
F ×1 at 0.2515 0.5999 0.1833; neighbours 3 Mn at 2.12–2.21 Å
F ×1 at 0.2768 0.3808 0.0131; neighbours 3 Mn at 1.99–2.10 Å
F ×1 at 0.7482 0.3658 0.8040; neighbours 3 Mn at 1.97–2.53 Å
F ×1 at 0.7037 0.3814 0.4742; neighbours 3 Mn at 1.98–2.18 Å
F ×1 at 0.7019 0.3760 0.1379; neighbours 3 Mn at 1.96–2.19 Å
F ×1 at 0.7510 0.8838 0.8199; neighbours 3 Mn at 1.93–2.11 Å
F ×1 at 0.7845 0.8884 0.4862; neighbours 3 Mn at 1.97–2.11 Å
F ×1 at 0.7445 0.1271 0.6562; neighbours 3 Mn at 2.00–2.30 Å
F ×1 at 0.7504 0.0983 0.9787; neighbours 3 Mn at 2.11–2.22 Å
F ×1 at 0.7789 0.8843 0.1479; neighbours 3 Mn at 1.97–2.11 Å
F ×1 at 0.7569 0.1041 0.3151; neighbours 3 Mn at 2.11–2.22 Å
Volume 406.8 Å³ per formula unit, formation energy −92.07 eV per formula unit

Na8ZnSi5Ge3SO24
Space group P1 (No. 1), 126 atoms in the conventional cell
Cell: a = 8.710 Å, b = 8.746 Å, c = 21.369 Å, α = 89.29 °, β = 87.24 °, γ = 60.37 °
Na: neighbours 6 to 8 O at 2.18–3.03 Å
Zn: neighbours 4 to 6 O at 1.90–2.33 Å
Si: neighbours 4 O at 1.57–1.75 Å
Ge: neighbours 4 to 6 O at 1.73–2.04 Å
S: neighbours 4 O at 1.45–1.50 Å
O: neighbours 0 to 1 S at 1.45–1.50 Å, 0 to 1 Zn at 1.90–2.33 Å, 1 to 4 Na at 2.18–3.03 Å, 0 to 1 Si at 1.57–1.75 Å, 0 to 1 Ge at 1.73–2.04 Å
Volume 471.1 Å³ per formula unit, formation energy −101.03 eV per formula unit

Li2FeCSO7
Space group P2_1/m (No. 11), 24 atoms in the conventional cell
Cell: a = 4.845 Å, b = 6.330 Å, c = 8.941 Å, β = 96.92 °
Li ×4 at 0.7113 0.4841 0.8261; neighbours 4 O at 1.97–2.09 Å

Sometimes the mediator will start with a facilitative method, only moving toward an evaluative model, if necessary, to assist the parties in later negotiation stages move beyond impasses.

During the pre-mediation conference, it is important for the parties to actively discuss with the mediator what role they wish her or him to take, and what model they think stands the best opportunity for compromise and settlement.

Whichever approach the parties wish the mediator to adopt, they will share an interest in selecting a knowledgeable construction mediator willing and able to “roll up their sleeves”, one who is helpful, persistent, flexible and energetic in assisting them reach the goal of settlement. But even if the dispute remains unsettled at the end of the formal  mediation, it is not unusual for the mediator to agree to stay involved should the parties wish further assistance in resolving the dispute.

The Mediation Process

Throughout the mediation, representatives of the parties with authority to negotiate a binding settlement and their respective lawyers and, sometimes, insurance adjusters and their representatives, are present. At a minimum the party’s or insurer’s decision-maker should attend, or be available by phone or e-mail throughout the mediation process.

At the start of the formal mediation, the mediator may convene a joint meeting or separate meetings with the individual parties and their counsel to explain the process and the mediator’s role. At the outset, a written Mediation Agreement is normally presented by the mediator, which is signed by all persons attending the mediation. The Agreement typically sets out:

  • the role of the mediator as a neutral who does not provide legal advice to the parties
  • the signatories’ agreement to confidentiality throughout the process
  • acknowledgment that the mediation proceedings are “without prejudice”
  • the granting of immunity of the mediator from legal compulsion to disclose in any subsequent proceedings, legal or  otherwise, what was said and done during mediation.

These points of agreement are designed to encourage full, candid exchanges between participants without concern that their statements could be used against them or will bind them to any position in later proceedings.

Typically in construction mediations, the parties agree to move directly to separate caucus rooms following a brief joint session in which the mediators explain the process and their role. If the parties wish, they or their counsel may make opening statements in the initial joint meeting, although this is not usually done when, as has become the norm in construction mediations, written Mediation Summaries or briefs have been exchanged between the parties in advance of the formal mediation. These documents serve to inform the parties of the positions and “facts” asserted by the parties, out of which the issues and points of disputes are communicated between them and for the benefit of the mediator.

Next comes a data listing. The text continues afterwards.
~~~
## Relaxed crystal structures (calculated, from a machine-learned potential, ±5 kJ/mol per atom)

Cs3Nb9Te4O32
Space group Cc (No. 9), 192 atoms in the conventional cell
Cell: a = 36.795 Å, b = 10.591 Å, c = 7.502 Å, β = 90.15 °
Cs ×4 at 0.0000 0.6298 0.2522; neighbours 18 O at 3.27–3.88 Å
Cs ×4 at 0.3977 0.3493 0.2615; neighbours 18 O at 3.08–4.06 Å
Cs ×4 at 0.1019 0.1491 0.7426; neighbours 18 O at 3.08–3.99 Å
Nb ×4 at 0.3015 0.4941 0.0194; neighbours 6 O at 1.82–2.11 Å
Nb ×4 at 0.1984 0.0065 0.9811; neighbours 6 O at 1.82–2.11 Å
Nb ×4 at 0.3496 0.2595 0.7494; neighbours 6 O at 1.82–2.12 Å
Nb ×4 at 0.1503 0.2403 0.2525; neighbours 6 O at 1.82–2.12 Å
Nb ×4 at 0.4054 0.0009 0.0149; neighbours 6 O at 1.82–2.25 Å
Nb ×4 at 0.0948 0.4939 0.9865; neighbours 6 O at 1.83–2.23 Å
Nb ×4 at 0.4523 0.2584 0.7593; neighbours 6 O at 1.85–2.11 Å
Nb ×4 at 0.0477 0.2427 0.2607; neighbours 6 O at 1.85–2.09 Å
Nb ×4 at 0.0002 0.0160 0.9802; neighbours 6 O at 1.82–2.16 Å
Te ×4 at 0.2497 0.2667 0.7486; neighbours 3 O at 1.89–1.91 Å
Te ×4 at 0.2503 0.2333 0.2516; neighbours 3 O at 1.89–1.91 Å
Te ×4 at 0.3162 0.9868 0.9707; neighbours 3 O at 1.84–1.95 Å
Te ×4 at 0.1838 0.5132 0.0284; neighbours 3 O at 1.84–1.96 Å
O ×4 at 0.2610 0.3764 0.9405; neighbours 1 Te at 1.89 Å, 1 Nb at 2.03 Å
O ×4 at 0.2606 0.6238 0.0563; neighbours 1 Te at 1.90 Å, 1 Nb at 2.06 Å
O ×4 at 0.2391 0.1236 0.0596; neighbours 1 Te at 1.90 Å, 1 Nb at 2.03 Å
O ×4 at 0.2393 0.8760 0.9439; neighbours 1 Te at 1.89 Å, 1 Nb at 2.06 Å
O ×4 at 0.2961 0.1857 0.7469; neighbours 1 Te at 1.91 Å, 1 Nb at 2.12 Å
O ×4 at 0.2039 0.3144 0.2528; neighbours 1 Te at 1.91 Å, 1 Nb at 2.12 Å
O ×4 at 0.3124 0.1068 0.2646; neighbours 1 Te at 1.84 Å, 1 Cs at 4.06 Å
O ×4 at 0.1875 0.3933 0.7347; neighbours 1 Te at 1.84 Å
O ×4 at 0.3556 0.1054 0.9218; neighbours 1 Te at 1.95 Å, 2 Nb at 2.09–2.25 Å, 1 Cs at 3.94 Å
O ×4 at 0.3566 0.8858 0.0595; neighbours 1 Te at 1.95 Å, 2 Nb at 2.11–2.20 Å, 1 Cs at 3.68 Å
O ×4 at 0.1441 0.3947 0.0768; neighbours 1 Te at 1.96 Å, 2 Nb at 2.11–2.20 Å, 1 Cs at 3.93 Å
O ×4 at 0.1436 0.6140 0.9390; neighbours 1 Te at 1.94 Å, 2 Nb at 2.10–2.23 Å, 1 Cs at 3.72 Å
O ×4 at 0.3003 0.5546 0.7514; neighbours 2 Nb at 1.82–2.11 Å, 1 Cs at 3.73 Å
O ×4 at 0.1997 0.9454 0.2489; neighbours 2 Nb at 1.82–2.11 Å, 1 Cs at 3.74 Å
O ×4 at 0.3367 0.3719 0.9369; neighbours 2 Nb at 1.90–1.93 Å, 2 Cs at 3.32–3.94 Å
O ×4 at 0.3364 0.6270 0.0628; neighbours 2 Nb at 1.91–1.93 Å, 2 Cs at 3.21–3.99 Å
O ×4 at 0.1634 0.1287 0.0634; neighbours 2 Nb at 1.91–1.93 Å, 2 Cs at 3.31–3.95 Å
O ×4 at 0.1634 0.8736 0.9377; neighbours 2 Nb at 1.90–1.94 Å, 2 Cs at 3.23–3.97 Å
O ×4 at 0.3978 0.2979 0.7489; neighbours 2 Nb at 1.82–2.05 Å, 3 Cs at 3.70–3.88 Å
O ×4 at 0.1022 0.2020 0.2514; neighbours 2 Nb at 1.82–2.05 Å, 3 Cs at 3.72–3.86 Å
O ×4 at 0.4005 0.9407 0.7458; neighbours 2 Nb at 1.85–2.12 Å, 2 Cs at 3.08–3.74 Å
O ×4 at 0.0993 0.5602 0.2536; neighbours 2 Nb at 1.85–2.13 Å, 2 Cs at 3.08–3.73 Å
O ×4 at 0.4366 0.1294 0.5584; neighbours 2 Nb at 1.82–2.11 Å, 3 Cs at 3.28–3.88 Å
O ×4 at 0.4369 0.8719 0.4349; neighbours 2 Nb at 1.88–1.99 Å, 3 Cs at 3.32–3.84 Å
O ×4 at 0.0633 0.3708 0.4419; neighbours 2 Nb at 1.87–2.00 Å, 3 Cs at 3.30–3.87 Å
O ×4 at 0.0635 0.6283 0.5653; neighbours 2 Nb at 1.83–2.09 Å, 3 Cs at 3.31–3.86 Å
O ×4 at 0.0000 0.6842 0.7512; neighbours 2 Nb at 1.92 Å, 3 Cs at 3.33–3.80 Å
O ×4 at 0.4623 0.3769 0.9333; neighbours 2 Nb at 1.85–2.06 Å, 3 Cs at 3.44–3.96 Å
~~~

After the joint session and introductory remarks by the mediator and, if the parties wish, brief introductory remarks by them or their lawyers, the parties with their respective legal counsel will move to separate caucus rooms, either individually or in select groups. The mediator will then engage in the process of “shuttling” back and forth between the caucus rooms and separate meetings with the parties, carrying offers and counteroffers back and forth between them. In effect, the mediator becomes the point of contact between the parties.

If this procedure is used, apart from the introductory joint presentation by the mediator, the parties themselves may not meet at all throughout the balance of the process.

This “shuttle” process is most commonly used in construction mediations of litigated cases. The process remains flexible, however, and the mediator may recommend that the parties or their lawyers leave their individual caucus rooms and meet jointly at different stages of the mediation process if deemed desirable.

The parties should work with the mediator and look for solutions as negotiations proceed, keeping in mind that persuading the mediator to one side or the other is not generally a productive use of mediation time.

The negotiation process is directed at the other side to the dispute. The messages that the mediator carries between them comprise substantive offers and responses to offers as well as the “metadata” of negotiations — subtle messages as to where one side might go as the exchanges of serial offers unfold. An experienced mediator can assist the parties interpret these messages in a constructive manner.

There will be times during negotiations where it appears that one or the other of the parties is unreasonable and intransigent, and that settlement is impossible, but it is not unusual to see the start of “real” bargaining in the late stages, and the achievement of a settlement which earlier appeared out of reach. It is to be expected that the negotiation process will not be wholly predictable and have bumps, disappointments and impasses.

Advising the mediator in caucus of recognized weaknesses or areas of probable compromise in a party’s position allows the mediator to meaningfully assist in bringing the parties together. There are different approaches to regulating what the mediator may repeat to adverse parties during the mediation. If a party wishes the mediator not to disclose certain things communicated by it in a caucus setting, it may advise the mediator accordingly. If the parties agree on an “evaluative” role for the mediator, during negotiations they may ask the mediator for the following:

  • input on how and when to present an offer
  • what the mediator’s view of the offer is
  • what the expected response to an offer should or may be.

It is not unusual in multi-party mediations for one or more parties to want their offers to contribute to a global settlement to remain confidential and not be disclosed to other parties. The mediator will then aggregate the offers and not disclose to any other parties the amount that an individual party has offered.

Not all mediations end in a settlement, but the majority do. Sometimes some, but not all, parties to a multi-party dispute will agree to settle with one another. In such cases, special arrangements are typically made by the parties to prevent the settling party from being brought back into the global dispute by a non-settling party. Their lawyers are generally well aware of these tools. In these instances, care should be taken to ensure that the settlement terms are unambiguous and can be implemented, and that the settlement is a durable one.

At the conclusion of a successful mediation, the parties’ lawyers will typically record the terms of the settlement in a short form agreement, which is signed by the parties. These written agreements may, and usually are, followed up by more comprehensive agreements containing releases, confidentiality terms and provisions relating to the termination of all formal legal proceedings.

The timely and effective use of mediation in resolving construction disputes is now standard business practice throughout the architectural, engineering and construction sectors. Skilled construction mediators with subject matter knowledge as well as experienced construction lawyers have a key role to play in optimizing the potential benefits of mediation, and providing value-added service to owners and industry stakeholders.

For more information on resolving construction disputes through mediation and integrated dispute resolution processes, please contact Derek.

Learn More About Alternative Dispute Resolution

We have significant expertise and experience with multiple forms of Alternative Dispute Resolution, including arbitration, mediation and adjudication in the construction, infrastructure and insurance industries.
We regularly appear before, and our lawyers act as, arbitrators, mediators, and dispute board members. Our experience in construction-related arbitrations, both domestic and international, is extensive.